Remember how I left my career in advertising last September to “live the dream” and pursue my passion for fitness? I pulled it off. The mix of teaching yoga, training clients and my blog provided me the financial stability I needed to do the things I loved. Despite the fact that I was teaching upwards of 20 yoga classes per week, constantly driving from place to place and my work hours were very random, I was really happy.
And then in January I found myself contemplating several full-time career opportunities that came to me out of the blue. I wasn’t looking to go back to a full-time job and I thought I was perfectly content with the lifestyle I had created. This proves that when you go in the direction of the things that inspire and fulfill you, doors open and opportunities present themselves. Ultimately, I decided to pursue one of those opportunities and went back to working full-time as the general manager of Metro Fitness Club.
Although the overall feedback was positive, some people questioned my decision to return to “the working world” when I had created this whole new thing that was working fine and seemingly exactly what I wanted. Honestly, I questioned my decision a little bit too in the beginning but quickly realized that I absolutely made the best decision that I could have by accepting the job.
It is so nice to have my energy more focused in one place and I feel so much a part of an amazing community at the gym. The position provides a great mix of business and fitness activities. I have really enjoyed things like developing marketing materials, social media, building websites and learning more about what it takes to not only run a successful gym but to get a look at everything that goes into opening a gym. And I still get to train clients, teach classes and participate in classes as part of my job responsibilities.
One of the major benefits of my job is not having a traditional 9 to 5 schedule. My hours are flexible, sometimes I work on the weekends and I work from home a lot. I know that is not ideal for everyone but it works really well for me. I don’t need an on/off switch with work and I don’t mind being available various days/times.
This opportunity was a blessing and from a career standpoint, I feel like I am exactly where I need to be right now. The past few weeks have been totally crazy in preparation for the opening of the new location but I could not be more excited about it all becoming real next week!

This outdoor board posted yesterday across the street from the new gym and I’m so pleased with how it turned out!
So there is an update on where I am on the career front. I didn’t intend to write this post when I sat down to blog but then all the words came out. I have really enjoyed documenting my journey on my blog.
So happy you are HAPPY doing what you love to do!
thanks bess! i’m happy too!
I love that quote – very inspiring!! Congratulations on your journey – you should feel so good about it!
i love it too! thank you for the congrats. i hope you are well!
It is really inspiring to see someone living their dream and choosing such a healthy lifestyle. You are a real inspiration! I love reading your blog!
thank you for reading. i’m so happy that you enjoy my blog!
Woo hoo, Jen! Way to go! I’m so proud of all of your successes, you are an inspiration. Can’t wait to check out the new Metro CrossFit!
thank you winnie! i appreciate all of your support! 🙂
It has been great hearing about your journey. It sounds like you have the perfect balance/mix of things in your current job! Glad to hear things are going well and can’t wait to hear what happens next.
thanks danielle!
I have really enjoyed following your journey and am so excited for you. What a blessing that things have fallen into place exactly how they were meant to. I wonder where you’ll be a year from now!!
oh gosh, my life has changed so drastically in the past year i don’t even want to think about next year! 😉
Jen you’re so inspiring and living proof that following your passions can have big payoffs.
thank you danielle! it’s been a crazy year but worth it.
This is so encouraging to read. We will likely be moving next year and I will have to switch careers as we will move to a small town. I’ve decided that the move will coincide with my switch to a fitness oriented career (Getting my CrossFit Level 1 this year) but I’m still scared that I’ll fail. It is so encouraging to read stories where things go well! (I am totally aware that it could be a rough road though).
laura – good luck with your level 1. it’s on the horizon for me as well. the move will give you the push you need to try a new career path. it’s takes a lot of hard work and passion but it’s possible!
You’re pretty much living the life I want to live, from leaving the advertising field, to working full-time in a gym. How much time did it take for you to get certified to teach Yoga?
i did a 200-hour certification. we met 8 weekends over the course of about 3 months.
I think you have the perfect career!
There’s always going to be someone who doesn’t agree with the decisions you make in your life… I learned that when I got divorced. I did what it took to make myself happy & you’re doing the same. Good for you!
so true devon! you can’t live your life to please other people.
Perfect job doing something you really enjoy. I read your blog every day for encouragement and motivation. How is Sullie? You haven’t mentioned her in a couple of days! My Zico chocolate coconut water arrived today, it is in the fridge getting cold and I will devour it after my 2 mile gentle run later this evening. I am still doing the smoothie challenge, I sort of got addicted to it. What are your thoughts on Emily, will she find true love? And finally, Charlotte looks like a really beautiful place to live.
thanks so much for reading and taking the time to comment. sullie is doing great – cute as ever! you’re right – i haven’t posted about her recently. she got a bath yesterday and wasn’t a huge fan of that! 😉
hope you enjoy the chocolate zico! and who knows about emily!? she confuses me! 🙂
The important thing is that you are doing what you love! Congrats on the new gym!
thanks kimberly!
You make money off this blog????
hi becca – i’m a part of the blog her ad network, you’ll see the ads in the sidebars.
Wow. I am shocked that you profit off of this blog. I did some research on how much someone like you makes being part of the BlogHer ad network and again, shocked. So you make money by posting blog entries, but then if you do a special review (which you have been doing a lot of lately), you make additional money. “Products you believe in,” huh? It would seem to be a bit more complicated than that. Oh and if I’m correct you are also paid according to the traffic on your site, too. Needless to say I won’t be one of your minions any longer. Good luck running yourself ragged! Your blog is easily the most unhealthy example of how NOT to conduct one’s life. What in the world would you do if you actually had downtime??? Ciao!
hi becca – i am really sorry to hear that i am losing you as a reader but appreciate that you did follow my blog for so long. i enjoyed interacting with you through comments. i have been a part of the blogher ad network since april 2011, around the time of my first blog anniversary. i announced to my readers that i would be including ads on my blog moving forward. i put a lot of time into my blog and i do incur some costs from things like technical support/design as well as hosting fees. i think i’ve participated in something like 6 or 7 sponsored posts ever and there is always a disclaimer at the top of my post that it is a sponsored post. i try to be as transparent as possible.
i definitely do not consider my readers to be minions. i say time and again that my favorite part of blogging is the ability to connect and share experiences with women (and some men) across the country and around the world. it’s a pretty inspiring to hear about everyone’s unique journey.
and yes, i’m busy but the purpose of writing the career update was to share that my new job has allowed me to feel a lot more grounded, stable and generally happy.
again, i’m disappointed that you’re leaving but i understand and thank you for your honesty.
That was a surprising post to read on such a genuine website.
Jen, I have really enjoyed following your blog. It (and you!) are an inspiration. Thank you for sharing your life and our sincerity.
Hey Jen, I read your blog all the time. I love how you write, and how your passion for fitness and health shines through everything you do. Leaving your job was so incredibly brave, and I am just so happy that you are getting satisfaction through your daily work. Way to go following your dream! You’re an inspiration!
hi lindsay – thank you so much for the comment and for the nice words about my blog. i’m so happy that you enjoy it! the past year has been a bit of a whirlwind but it’s all been worth it to end up where i am!
You seem well-suited to your new position — and if that’s where your heart led you, it has to be right!! Utilizing your advertising background, sharing your expertise in fitness, getting to participate! — perfect combo.
I cannot tell you how much I love reading your blog.
i love having you as a reader and your frequent comments! thank YOU!
This post really speaks to me. Im so glad you found your fit in the world. I have been struggling with the idea of starting my own yoga studio…slowly, and taking less money. OR returning to a full time teaching job after 4 years away. My heart says yoga and my mind says teaching. Hopefully, the right answer will present itself before me soon. For now, I am so impressed with your opportunities! Good things are coming your way!
i am thinking of you and hoping that you find the path that is right for you and fulfills you. follow the flow of the things you love to do!
Jen I’m so happy for you and glad that you’ve created the career that you’ve dreamed of! Congrats on your success!
thank you tracy! so great to hear from you. hope things are going well in atlanta!
CONGRATULATIONS!!!!!!!!!!!!!!!!!!!!!!!!! Sooooooooo excited, happy, and proud of you for following YOUR dreams 🙂
thanks mc!
Having confidence in a major life-choice you’ve made is the best feeling ever! Everything happens for a reason and I’m sure this is exactly where you are supposed to be!
it is a really powerful and GOOD feeling!
I’m glad you’re feeling so great, sweetheart! Those are blessings and your hard work! A perfect mixture!
thank you! i am happy! 🙂
Your story is so inspiring, thanks for sharing! I have a friend that lives in Charlotte so I’m hoping to come check out Metro or Y2 the next time I’m in town to visit 🙂
julie – i would love to meet you if you visit charlotte!
Jen- I could not be happier for you, and I have so loved following your journey through this whole thing. Your story is especially inspiring to me, as I’ve been going through much the same thing as you have, and it’s not to know I’m not alone- even if our career paths are so different! I’ve been thinking a lot about your work and lifestyle as I’ve starting really focusing on weight training. It’s been awesome! I bit the bullet and got a trainer and it’s proving to be one of the best investments I’ve ever made. The most surprising thing I’ve found is how positive my mood has been. I’ve always been disciplined about going to the gym and have felt the positive mental effects from it, but the specific focus on weight training makes my mood even better! I don’t know what it is… maybe the testosterone? Haha… I know nothing about that stuff, but thought you might. Anyway, aside from that so glad to hear your doing well! Have a great weekend! xx
hi clara – thank you so much for your comment and kind words. it really means a lot to me because you have been a long-time blog reader. i hope that your career path is heading in the direction that you want it to.
so exciting that you’re working with a trainer and enjoying it. i’m not sure about the mood enhancements due to strength training…usually you hear that about more cardio-heavy things due to the endorphin rush? maybe it’s just that you’re feeling more focused and into your workouts and that’s boosting your self-confidence and mood?
have a wonderful weekend!
I think you’re right- it’s the overall focus and the improvements I’m feeling in my body. It’s make me want to go to the gym all.the.time. and it feels awesome.
It’s great you are doing what makes YOU happy! Makes me excited for whats to come for you and that’s the only thing that matters! Its been really inspiring to watch you grow in this industry because I am starting to realize fitness is my passion, even though I may not make loads of money to start out why do something I hate just for a bigger pay check.

Task.
Starting at the line with "C1-C2-O7-C8 -159°;", write out the rest of the lines below.

Data.
~~~
## Conformers (computed, gas phase, atoms numbered as in the SMILES, hydrogens last, ±0.1 kcal/mol)

### CSC[C@H](OC(C)=O)S(C)(=O)=O

| conformer | shape | ΔE (kcal/mol) |
| --- | --- | --- |
| 1 | C1-S2-C3-C4 -68°; S2-C3-C4-O5 -62°; C3-C4-O5-C6 111°; C4-O5-C6-C7 -170°; C3-C4-S9-C10 177° | 0.00 |
| 2 | C1-S2-C3-C4 92°; S2-C3-C4-O5 -61°; C3-C4-O5-C6 140°; C4-O5-C6-C7 -172°; C3-C4-S9-C10 179° | 1.19 |
| 3 | C1-S2-C3-C4 -177°; S2-C3-C4-O5 -67°; C3-C4-O5-C6 139°; C4-O5-C6-C7 -172°; C3-C4-S9-C10 178° | 2.01 |
| 4 | C1-S2-C3-C4 75°; S2-C3-C4-O5 9°; C3-C4-O5-C6 75°; C4-O5-C6-C7 -172°; C3-C4-S9-C10 -176° | 3.09 |
| 5 | C1-S2-C3-C4 91°; S2-C3-C4-O5 50°; C3-C4-O5-C6 139°; C4-O5-C6-C7 -177°; C3-C4-S9-C10 -161° | 3.61 |

### OB(O)/C=C/C=N/C(F)F

| conformer | shape | ΔE (kcal/mol) |
| --- | --- | --- |
| 1 | H11-O1-B2-O3 0°; O1-B2-O3-H12 180°; O1-B2-C4-C5 1°; C4-C5-C6-N7 -179°; C6-N7-C8-F9 -129° | 0.00 |
| 2 | H11-O1-B2-O3 0°; O1-B2-O3-H12 0°; O1-B2-C4-C5 1°; C4-C5-C6-N7 -180°; C6-N7-C8-F9 -128° | 1.98 |
| 3 | H11-O1-B2-O3 180°; O1-B2-O3-H12 0°; O1-B2-C4-C5 177°; C4-C5-C6-N7 -1°; C6-N7-C8-F9 -129° | 2.02 |
| 4 | H11-O1-B2-O3 0°; O1-B2-O3-H12 0°; O1-B2-C4-C5 179°; C4-C5-C6-N7 0°; C6-N7-C8-F9 122° | 5.05 |

### OB(O)/C=C/C=N\C(F)F

| conformer | shape | ΔE (kcal/mol) |
| --- | --- | --- |
| 1 | H11-O1-B2-O3 1°; O1-B2-O3-H12 -179°; O1-B2-C4-C5 3°; C4-C5-C6-N7 179°; C6-N7-C8-F9 65° | 0.00 |
| 2 | H11-O1-B2-O3 0°; O1-B2-O3-H12 180°; O1-B2-C4-C5 -179°; C4-C5-C6-N7 -179°; C6-N7-C8-F9 -60° | 0.52 |
| 3 | H11-O1-B2-O3 -180°; O1-B2-O3-H12 0°; O1-B2-C4-C5 -177°; C4-C5-C6-N7 -179°; C6-N7-C8-F9 -60° | 0.84 |

### OB(O)/C=C\C=N/C(F)F

| conformer | shape | ΔE (kcal/mol) |
| --- | --- | --- |
| 1 | H11-O1-B2-O3 0°; O1-B2-O3-H12 180°; O1-B2-C4-C5 5°; C4-C5-C6-N7 178°; C6-N7-C8-F9 -176° | 0.00 |
| 2 | H11-O1-B2-O3 -174°; O1-B2-O3-H12 0°; O1-B2-C4-C5 43°; C4-C5-C6-N7 -171°; C6-N7-C8-F9 176° | 0.74 |
| 3 | H11-O1-B2-O3 0°; O1-B2-O3-H12 0°; O1-B2-C4-C5 4°; C4-C5-C6-N7 177°; C6-N7-C8-F9 -176° | 2.06 |

### C[C@H](CCCO)OC(=O)CC(C)(C)C

| conformer | shape | ΔE (kcal/mol) |
| --- | --- | --- |
| 1 | C1-C2-C3-C4 86°; C2-C3-C4-C5 86°; C3-C4-C5-O6 -63°; C4-C5-O6-H25 74°; C1-C2-O7-C8 -159°; hydrogen bond O6-H···O9 1.96 Å | 0.00 |
| 2 | C1-C2-C3-C4 164°; C2-C3-C4-C5 55°; C3-C4-C5-O6 55°; C4-C5-O6-H25 -70°; C1-C2-O7-C8 -86° | 0.60 |
| 3 | C1-C2-C3-C4 178°; C2-C3-C4-C5 -179°; C3-C4-C5-O6 179°; C4-C5-O6-H25 60°; C1-C2-O7-C8 -80° | 1.83 |
| 4 | C1-C2-C3-C4 -56°; C2-C3-C4-C5 -173°; C3-C4-C5-O6 65°; C4-C5-O6-H25 -72°; C1-C2-O7-C8 -155° | 1.93 |
| 5 | C1-C2-C3-C4 62°; C2-C3-C4-C5 56°; C3-C4-C5-O6 56°; C4-C5-O6-H25 -178°; C1-C2-O7-C8 -82° | 2.27 |

### Nc1ccc(C=C=CCc2ccco2)cc1

| conformer | shape | ΔE (kcal/mol) |
| --- | --- | --- |
| 1 | H17-N1-C2-C3 27°; C4-C5-C6-C7 -176°; C7-C8-C9-C10 114°; C8-C9-C10-C11 -106° | 0.00 |
| 2 | H17-N1-C2-C3 -156°; C4-C5-C6-C7 175°; C7-C8-C9-C10 -112°; C8-C9-C10-C11 108° | 0.01 |
| 3 | H17-N1-C2-C3 27°; C4-C5-C6-C7 9°; C7-C8-C9-C10 64°; C8-C9-C10-C11 -106° | 0.94 |
| 4 | H17-N1-C2-C3 -26°; C4-C5-C6-C7 177°; C7-C8-C9-C10 -122°; C8-C9-C10-C11 67° | 1.15 |
~~~

Answer.
| 1 | C1-C2-C3-C4 86°; C2-C3-C4-C5 86°; C3-C4-C5-O6 -63°; C4-C5-O6-H25 74°; C1-C2-O7-C8 -159°; hydrogen bond O6-H···O9 1.96 Å | 0.00 |
| 2 | C1-C2-C3-C4 164°; C2-C3-C4-C5 55°; C3-C4-C5-O6 55°; C4-C5-O6-H25 -70°; C1-C2-O7-C8 -86° | 0.60 |
| 3 | C1-C2-C3-C4 178°; C2-C3-C4-C5 -179°; C3-C4-C5-O6 179°; C4-C5-O6-H25 60°; C1-C2-O7-C8 -80° | 1.83 |
| 4 | C1-C2-C3-C4 -56°; C2-C3-C4-C5 -173°; C3-C4-C5-O6 65°; C4-C5-O6-H25 -72°; C1-C2-O7-C8 -155° | 1.93 |
| 5 | C1-C2-C3-C4 62°; C2-C3-C4-C5 56°; C3-C4-C5-O6 56°; C4-C5-O6-H25 -178°; C1-C2-O7-C8 -82° | 2.27 |

### Nc1ccc(C=C=CCc2ccco2)cc1

| conformer | shape | ΔE (kcal/mol) |
| --- | --- | --- |
| 1 | H17-N1-C2-C3 27°; C4-C5-C6-C7 -176°; C7-C8-C9-C10 114°; C8-C9-C10-C11 -106° | 0.00 |
| 2 | H17-N1-C2-C3 -156°; C4-C5-C6-C7 175°; C7-C8-C9-C10 -112°; C8-C9-C10-C11 108° | 0.01 |
| 3 | H17-N1-C2-C3 27°; C4-C5-C6-C7 9°; C7-C8-C9-C10 64°; C8-C9-C10-C11 -106° | 0.94 |
| 4 | H17-N1-C2-C3 -26°; C4-C5-C6-C7 177°; C7-C8-C9-C10 -122°; C8-C9-C10-C11 67° | 1.15 |